Tuesday, January 26, 2010

Would an apology for the Kanto Massacre be futile?

There was an article about the slaying of Korean migrant workers in Japan in the aftermath of the 1923 Kanto Earthquake. Should there be an apology? Have the comfort women proven that Koreans don't accept apologies from the Japanese?


Unknown said...

It’s an interesting post. If you’re interested in learning more about the incident and some possible motivations take a look at Sonia Ryang’s The Great Kanto Earthquake and the Massacre of Koreans in 1923, Anthropological Quarterly, Vol. 76, No. 4 (2003), pp. 731-748. Ryang is a Japanese-born ethnic Korean who’s done quite a bit of work on Korean identity in twentieth-century Japan. In the article she makes the same 6000 Koreans claim. While I’m not in a position to question her findings in this regard, I can relay to you part of one of her notes on the subject. She claims that the Japanese government originally claimed that there were only between 200 and 300 Koreans murdered after the earthquake (the Governor-General of Korea even lowballed the number to a shocking 2 Koreans murdered). A Korean investigation reached a much higher number of approximately 6500. And another investigation by a group she labels “Japanese conscientious attorneys” reached the much, much higher estimate of 10,000. At first glance it seems as though Ryang merely aimed for the most reasonable of the three estimates—the first being far too low and the third much too high. I caution, however, that within the article she uses several reliable Japanese sources that record actual incidents where Japanese citizens were clearly guilty of unmitigated slaughter. She also notes that 1,052 Koreans were actually killed in Japanese custody.

What motivated the killing? This, unfortunately, is where Ryang’s conclusions fall flat. A trained anthropologist crippled by her own predilection for structural functionalism, Ryang attempts to complicate a rather simple reflexive reaction to foreigners. She relies heavily on Giorgio Agamben’s Homo Sacer: Sovereign Power and Bare Life to make her point. For Ryang, Koreans in Japan were outside the political order and thus their murder did “not constitute a homicide.” In Ryang’s own words, “in the sense of the term violence as a violation of the person of a free man—there was nothing that was violated in the killing of Koreans, as long as Japanese cultural logic was concerned, since their person was not that of a free man, but that of a homo sacer.”

If this sounds an awful lot like some Foucaultian nonsense, you’re right. Like much anthropological scholarship—in my opinion little more than a collection of theories searching for a discipline—this statement overcomplicates the issue. Why shouldn’t we merely interpret the killings as the xenophobic reaction to a horribly traumatic event? Koreans, the readily identifiable other, were the logical scapegoat. Were Ryang a better historian than a structural functionalist, she might have drawn a connection between the March First uprising in Japanese-occupied Korea (which Koreans will soon be celebrating) and the reactionary assumption that Koreans were responsible for Japanese suffering in the heart of the Metropole. The connection here is obvious; yet Ryang never mentions it.

What follows is numbers from a calculation that someone left in the text.
=====
# Isostructural M2CoSi2O7, M = Ca, Sr and Ba, P-42_1m (No. 113) (computed, ±0.7 kcal/mol per atom)

{"compound": "Ca2CoSi2O7", "a (Å)": "7.809", "c (Å)": "4.986", "M–O distance (Å)": "2.39", "formation energy (kcal/mol)": "-839"}
{"compound": "Sr2CoSi2O7", "a (Å)": "8.002", "c (Å)": "5.140", "M–O distance (Å)": "2.54", "formation energy (kcal/mol)": "-848"}
{"compound": "Ba2CoSi2O7", "a (Å)": "8.201", "c (Å)": "5.377", "M–O distance (Å)": "2.65", "formation energy (kcal/mol)": "-842"}

---

# CoSi polymorphs (±0.3 kcal/mol)

a) Pm-3m, 21.3 Å³ per formula unit, relative energy 9.7 kcal/mol
   Co: 8 Si at 2.40 Å, 6 Co at 2.77 Å
   Si: 8 Co at 2.40 Å

b) P2_13, 21.5 Å³ per formula unit, relative energy 0.0 kcal/mol
   Co: 7 Si at 2.30–2.43 Å, 6 Co at 2.72 Å
   Si: 7 Co at 2.30–2.43 Å

---

# Li2Co2Si2O7 polymorphs (±2 kcal/mol)

A) Ama2, 153.9 Å³ per formula unit, relative energy 9.6 kcal/mol; a = 13.242 Å, b = 9.561 Å, c = 4.861 Å
   Li: 4 to 5 O at 2.05–2.36 Å
   Co: 4 O at 1.91–1.99 Å
   Si: 4 O at 1.61–1.65 Å
   O: 1 to 2 Si at 1.61–1.65 Å, 0 to 2 Li at 2.05–2.36 Å, 0 to 2 Co at 1.91–1.99 Å

B) Ama2, 133.1 Å³ per formula unit, relative energy 3.0 kcal/mol; a = 12.987 Å, b = 8.213 Å, c = 4.990 Å
   Li: 4 O at 1.92–2.03 Å
   Co: 5 to 6 O at 2.04–2.22 Å
   Si: 4 O at 1.60–1.68 Å
   O: 1 to 2 Si at 1.60–1.68 Å, 1 to 2 Co at 2.04–2.22 Å, 0 to 2 Li at 1.92–2.03 Å

C) P2_1/c, 143.6 Å³ per formula unit, relative energy 0.0 kcal/mol; a = 5.402 Å, b = 12.958 Å, c = 9.791 Å, β = 123.0 °
   Li: 3 to 4 O at 1.95–2.26 Å
   Co: 4 to 6 O at 1.95–2.37 Å
   Si: 4 O at 1.59–1.66 Å
   O: 1 to 2 Si at 1.59–1.66 Å, 1 to 3 Co at 1.95–2.37 Å, 0 to 2 Li at 1.95–2.26 Å

---

# Isostructural ZCoSi, Z = La, Ce, Pr, Nd, Sm, Gd and Tb, P4/nmm (No. 129) (±0.05 eV per atom)

| compound | a (Å) | c (Å) | volume per formula unit (Å³) | Z–Si distance (Å) | formation energy (eV per formula unit) |
| --- | --- | --- | --- | --- | --- |
| LaCoSi | 4.026 | 7.378 | 59.8 | 3.05 | −2.01 |
| CeCoSi | 3.992 | 7.117 | 56.7 | 3.01 | −2.15 |
| PrCoSi | 3.977 | 7.134 | 56.4 | 3.00 | −2.10 |
| NdCoSi | 3.965 | 7.070 | 55.6 | 2.98 | −2.12 |
| SmCoSi | 3.956 | 6.896 | 53.9 | 2.96 | −2.16 |
| GdCoSi | 3.941 | 6.830 | 53.1 | 2.94 | −2.19 |
| TbCoSi | 3.930 | 6.756 | 52.2 | 2.92 | −2.25 |

---

# Relaxed crystal structures

LiCrP2O7
Space group P1 (No. 1), 22 atoms in the conventional cell
Cell: a = 4.862 Å, b = 7.731 Å, c = 8.625 Å, α = 114.92 °, β = 90.03 °, γ = 108.12 °
Li ×1 at 0.6172 0.5038 0.6741; neighbours 4 O at 1.83–2.14 Å
Li ×1 at 0.8884 0.5022 0.1687; neighbours 4 O at 1.83–2.13 Å
Cr ×1 at 0.1690 0.9933 0.4378; neighbours 5 O at 1.90–2.03 Å
Cr ×1 at 0.8252 0.9965 0.9401; neighbours 5 O at 1.90–2.03 Å
P ×1 at 0.8050 0.2227 0.3355; neighbours 4 O at 1.46–1.69 Å
P ×1 at 0.5577 0.7876 0.1894; neighbours 4 O at 1.46–1.69 Å
P ×1 at 0.2309 0.7878 0.6897; neighbours 4 O at 1.46–1.70 Å
P ×1 at 0.4167 0.2233 0.8353; neighbours 4 O at 1.46–1.69 Å
O ×1 at 0.8139 0.7840 0.2900; neighbours 1 P at 1.53 Å, 1 Cr at 1.94 Å, 1 Li at 2.13 Å
O ×1 at 0.4081 0.2103 0.6528; neighbours 1 P at 1.53 Å, 1 Cr at 1.94 Å, 1 Li at 2.10 Å
O ×1 at 0.0723 0.1776 0.3739; neighbours 1 P at 1.52 Å, 1 Cr at 1.91 Å
O ×1 at 0.5271 0.0154 0.3172; neighbours 2 P at 1.69 Å, 1 Cr at 2.03 Å
O ×1 at 0.1107 0.1835 0.8824; neighbours 1 P at 1.51 Å, 1 Cr at 1.90 Å
O ×1 at 0.7920 0.2125 0.1540; neighbours 1 P at 1.53 Å, 1 Cr at 1.95 Å, 1 Li at 2.09 Å
=====
Back to the text.

I once had the opportunity to listen to Ryang give a talk at Smith College on this same topic. During the question/answer period I asked her about some of the imagery and ideas on Koreans that would have informed popular Japanese attitudes and opinions of Koreans prior to 1923. Much to my disappointment, she didn’t really have an answer. If you’re interested, like I am, in WHY the Koreans were targeted, I recommend taking a look at the Japanese historian Todd Henry’s article on Japanese attitudes toward colonial Koreans, Sanitizing Empire: Japanese Articulations of Korean otherness and the Construction of Early Colonial Seoul.

Good luck; and watch out. I hear Koreans are a little sensitive about these subjects. As foreigners, I’m sure you know we lack the biological makeup to truly understand and interpret these issues. 어리 말, 어리 나라, 어리 민족!!!
Keep up the good work. I have no idea where you find the time.

Joel C. Webb

Unknown said...

Oops, 우리. . 우리. . 우리. . .